The biggest giving page out there is Caring Classrooms with more than 7,000 followers on their facebook page. They have funding days every Sunday where teachers and other supporters donate to the projects on their page. In addition, teachers can request that their project be featured on their page each Sunday. They will only post 10 teacher projects at a time, but believe me they fund fast. I recently had a project on their page and the support was tremendous. Please check them out and like their facebook page.
Another great giving page that supports teachers in the South on their projects is Southern Hospitality on Donors Choose. Although, I don't live in the south, I like to support their page, because the admin on the page gives out great advice and funding tips to teachers. Please go and like their page and check them out.
Kindergarten Rocks is another giving page that offers amazing support. Just recently she promoted a project of mine that got funded within hours. The cool part of it was the fact that my project wasn't even on her page at the time. She did it because I had been using her challengeid to support her giving page. I'm learning so much!! Please click on the link and check out and like Kindergarten Rocks and write a Donors Choose Project.
Okay, I'm not even close to being done with all of the great giving pages. The next one is DonorsChoose Anonymous and they have provided me with amazing help and tips to get my project funded. I even ran a contest with one of their admins on their page. Please go and like and check out their amazing giving page.
There are so many more amazing pages. They are all so helpful and offer some amazing advice and help teachers get their projects funded. I don't have time right now to write about them each individually so, I'm going to list and link them here, please go and check them out on FB and see what they have to offer.
Music Makes Our Students Smarter - Supports music projects
Classroom Angels - supports all projects
Unrelated to the piece above, a table of results:
~~~
# Calculated conformers (isolated molecules, atoms numbered as in the SMILES, hydrogens last, machine-learned potential, ±0.4 kJ/mol)

## CC(C)(CCN)c1ccc(O)cc1Cl

conformer: shape | relative energy (kJ/mol)
1: C1-C2-C4-C5 171°; C2-C4-C5-N6 177°; C4-C5-N6-H25 64°; C1-C2-C7-C8 116°; C9-C10-O11-H29 -180° | 0.0
2: C1-C2-C4-C5 170°; C2-C4-C5-N6 179°; C4-C5-N6-H25 -57°; C1-C2-C7-C8 116°; C9-C10-O11-H29 -180° | 0.1
3: C1-C2-C4-C5 85°; C2-C4-C5-N6 -63°; C4-C5-N6-H25 177°; C1-C2-C7-C8 0°; C9-C10-O11-H29 0° | 2.1
4: C1-C2-C4-C5 64°; C2-C4-C5-N6 74°; C4-C5-N6-H25 54°; C1-C2-C7-C8 -1°; C9-C10-O11-H29 0° | 2.7
5: C1-C2-C4-C5 63°; C2-C4-C5-N6 179°; C4-C5-N6-H25 58°; C1-C2-C7-C8 4°; C9-C10-O11-H29 0° | 6.3

## Cc1ccc(-c2ncccc2S)cc1

1: C4-C5-C6-N7 130°; C10-C11-S12-H23 164° | 0.0
2: C4-C5-C6-N7 133°; C10-C11-S12-H23 -82° | 11.1

## CS/C=C/N(C)Cc1ccc(C(F)(F)F)cc1

1: C1-S2-C3-C4 117°; C3-C4-N5-C6 6°; C4-N5-C7-C8 -88°; N5-C7-C8-C9 36°; C10-C11-C12-F13 -52° | 0.0
2: C1-S2-C3-C4 -107°; C3-C4-N5-C6 5°; C4-N5-C7-C8 -88°; N5-C7-C8-C9 -126°; C10-C11-C12-F13 -136° | 0.3
3: C1-S2-C3-C4 -114°; C3-C4-N5-C6 149°; C4-N5-C7-C8 -73°; N5-C7-C8-C9 -28°; C10-C11-C12-F13 143° | 2.2
4: C1-S2-C3-C4 119°; C3-C4-N5-C6 150°; C4-N5-C7-C8 -72°; N5-C7-C8-C9 -28°; C10-C11-C12-F13 29° | 3.8
5: C1-S2-C3-C4 120°; C3-C4-N5-C6 150°; C4-N5-C7-C8 -73°; N5-C7-C8-C9 155°; C10-C11-C12-F13 -89° | 3.8


**Conformers (computed, gas phase, atoms numbered as in the SMILES, hydrogens last, ±0.1 kcal/mol)**

CC#Cc1cccc(OC(C)=O)c1:

conformer: shape, relative energy (kcal/mol)
1: C7-C8-O9-C10 67°; C8-O9-C10-C11 180°, 0.00
2: C7-C8-O9-C10 -93°; C8-O9-C10-C11 -180°, 0.15
3: C7-C8-O9-C10 93°; C8-O9-C10-C11 0°, 3.68

CC(=O)Cc1cccc(-c2ccc(C)cc2)c1:

1: C1-C2-C4-C5 77°; C2-C4-C5-C6 -111°; C8-C9-C10-C11 -37°, 0.00
2: C1-C2-C4-C5 -71°; C2-C4-C5-C6 -65°; C8-C9-C10-C11 38°, 0.09
3: C1-C2-C4-C5 -65°; C2-C4-C5-C6 -73°; C8-C9-C10-C11 -142°, 0.16
4: C1-C2-C4-C5 -67°; C2-C4-C5-C6 118°; C8-C9-C10-C11 -37°, 0.23
5: C1-C2-C4-C5 -54°; C2-C4-C5-C6 -74°; C8-C9-C10-C11 -39°, 0.28

CC(=O)Cc1cccc(-c2ccc(N)cc2)c1:

1: C1-C2-C4-C5 -75°; C2-C4-C5-C6 110°; C8-C9-C10-C11 36°; C12-C13-N14-H28 -28°, 0.00
2: C1-C2-C4-C5 -65°; C2-C4-C5-C6 113°; C8-C9-C10-C11 36°; C12-C13-N14-H28 155°, 0.06
3: C1-C2-C4-C5 -64°; C2-C4-C5-C6 -67°; C8-C9-C10-C11 -142°; C12-C13-N14-H28 26°, 0.12
4: C1-C2-C4-C5 -67°; C2-C4-C5-C6 119°; C8-C9-C10-C11 144°; C12-C13-N14-H28 -26°, 0.22
5: C1-C2-C4-C5 -169°; C2-C4-C5-C6 113°; C8-C9-C10-C11 -141°; C12-C13-N14-H28 155°, 1.08


**Calculated conformers of N#CCNC(=O)NC(N)=O (gas phase, atoms numbered as in the SMILES, hydrogens last, ±0.1 kcal/mol)**

{"conformer": "1", "shape": "C2-C3-N4-C5 89°; C3-N4-C5-O6 7°; N4-C5-N7-C8 4°; C5-N7-C8-N9 179°; N7-C8-N9-H15 -170°; hydrogen bond N4-H···O10 1.87 Å", "delta_e_kcal_per_mol": 0.00}
{"conformer": "2", "shape": "C2-C3-N4-C5 -90°; C3-N4-C5-O6 -8°; N4-C5-N7-C8 -6°; C5-N7-C8-N9 -176°; N7-C8-N9-H15 -170°; hydrogen bond N4-H···O10 1.88 Å", "delta_e_kcal_per_mol": 0.04}
{"conformer": "3", "shape": "C2-C3-N4-C5 87°; C3-N4-C5-O6 11°; N4-C5-N7-C8 -179°; C5-N7-C8-N9 -2°; N7-C8-N9-H15 2°; hydrogen bond N9-H···O6 1.93 Å", "delta_e_kcal_per_mol": 1.00}
{"conformer": "4", "shape": "C2-C3-N4-C5 171°; C3-N4-C5-O6 -8°; N4-C5-N7-C8 180°; C5-N7-C8-N9 4°; N7-C8-N9-H15 -177°; hydrogen bond N9-H···O6 1.93 Å", "delta_e_kcal_per_mol": 1.52}
~~~
Back to the piece.
Mrs. Kinder Owl - supports all projects
The Roundup - supports projects across U.S.
Send a Smile Giving Page - supports all projects
(a table of results from elsewhere)
<<<
**Geometry, calculated (gas phase, Å, at the energy minimum)**

C#CC/C=C\c1cccc(C)c1, C12H12

Rotational constants (GHz): 1.454, 0.646, 0.470

24
C#CC/C=C\c1cccc(C)c1 C12H12
C -1.8166 -2.0492 -1.5493
C 0.2875 2.3602 0.4400
H 3.1645 1.1392 1.7476
H -2.3842 -4.0776 -0.7111
H -2.3606 1.9999 -0.0855
C -1.7169 1.2009 -0.4358
H 2.0175 -1.5800 2.5130
H 3.2396 -1.3474 1.2695
C -0.3738 1.1603 0.1655
C 1.5575 2.3493 1.0005
H 1.7401 -2.1985 0.8884
H -3.2312 0.5280 -1.6952
C -2.2081 0.3813 -1.3728
C 0.2534 -0.0435 0.5017
C 2.1666 -1.3716 1.4528
C 2.1748 1.1427 1.3094
C 1.5245 -0.0675 1.0711
H -1.6821 -0.6956 -3.1310
C -2.1183 -3.1266 -1.1004
H 2.0673 3.2819 1.1985
H -0.1932 3.2992 0.1997
H -0.3826 -0.5803 -1.9550
H -0.2686 -0.9787 0.3421
C -1.4571 -0.7262 -2.0636

C#CC/C=C/c1cccc(NC(C)=O)c1, C13H13NO

Rotational constants (GHz): 1.057, 0.284, 0.225

28
C#CC/C=C/c1cccc(NC(C)=O)c1 C13H13NO
H 3.6717 2.3217 1.1223
H 2.8646 3.5099 0.1355
C -3.8587 -0.8805 2.8671
C 3.1857 2.4655 0.1540
C 4.1685 2.2548 -0.9048
H -4.6093 -0.1103 2.6960
O -1.8485 0.3343 2.4517
C -0.3733 -0.2849 0.0646
H -3.6054 -0.8735 3.9228
C -0.6816 -1.8396 -2.2263
C 1.7617 0.6510 -0.8601
C -1.4791 -1.1153 -0.0716
C -2.6211 -0.5261 2.0769
C 0.5849 -0.2225 -0.9543
H 1.1684 -0.9646 -2.8800
H 5.6967 1.9367 -2.5478
C 0.4259 -1.0093 -2.0949
C 1.9738 1.5782 0.0771
N -2.4752 -1.2356 0.9149
H -2.4976 -2.5396 -1.3261
C -1.6340 -1.8944 -1.2234
H -0.8038 -2.4449 -3.1132
H 1.2433 1.7456 0.8598
H -4.2796 -1.8471 2.5980
H -3.1922 -1.9104 0.7181
C 4.9763 2.0804 -1.7819
H -0.2688 0.2966 0.9634
H 2.5065 0.5240 -1.6379

C#CC/C=C/c1cccc(S(C)(=O)=O)c1, C12H12O2S

Rotational constants (GHz): 1.193, 0.242, 0.212

27
C#CC/C=C/c1cccc(S(C)(=O)=O)c1 C12H12O2S
H -0.0470 -1.9857 -1.4560
C -0.4284 1.9277 -0.3853
C -0.1739 0.5672 -0.4674
C 0.2684 -4.5424 0.8422
H -0.1441 -2.1935 1.5894
H 1.7612 4.1262 -2.4150
H -1.1100 3.5792 0.8042
O -0.1450 2.0943 -2.9622
H 2.1938 2.6252 -1.5446
H -0.9934 -0.2686 2.7015
S -0.1290 2.9370 -1.8025
H 0.3362 -5.4811 2.9040
C 1.5337 3.4876 -1.5641
C -1.0913 1.7161 1.8991
H 1.5905 4.0512 -0.6373
H -1.4529 2.1490 2.8206
C -0.0043 -2.4421 -0.4738
C -0.1606 -1.6993 0.6245
O -0.9819 4.0858 -1.7200
C -0.8950 2.5207 0.7853
C 0.2214 -3.9292 -0.4818
C -0.3860 -0.2489 0.6481
C 0.3032 -5.0349 1.9414
H 1.1545 -4.1450 -1.0078
C -0.8330 0.3512 1.8290
H -0.5674 -4.4068 -1.0682
H 0.1803 0.1593 -1.4036

C#Cc1cccc(/C=C/CBr)c1, C11H9Br

Rotational constants (GHz): 2.154, 0.198, 0.187

21
C#Cc1cccc(/C=C/CBr)c1 C11H9Br
H 1.6655 1.5481 -0.1880
C 0.4610 1.0432 3.7813
H -0.9806 -0.1981 1.9205
H -1.4975 -1.3430 -0.0721
H 1.3226 0.7740 4.3832
H 0.4443 -0.4421 -3.7743
H -2.8160 -3.4246 -3.7177
C 0.7179 0.9391 2.3277
C -0.6187 -0.9972 -1.9956
C 0.0750 0.1143 0.0536
H 1.6114 1.4277 1.9598
C -0.7476 -0.7881 -0.6198
Br 0.0878 2.9064 4.2768
C 1.1625 0.6243 -2.0469
C -0.1014 0.2799 1.4998
C -2.1864 -2.7275 -3.2233
C 1.0310 0.8256 -0.6811
C 0.3458 -0.2842 -2.7103
H -0.4089 0.4741 4.0907
C -1.4698 -1.9346 -2.6621
H 1.9023 1.1829 -2.6023

C#Cc1cccc(/C=C/CC(=O)OC)c1, C13H12O2

Rotational constants (GHz): 1.959, 0.190, 0.178

27
C#Cc1cccc(/C=C/CC(=O)OC)c1 C13H12O2
C -0.2455 -0.5833 2.5288
C 1.6910 -2.4279 1.8049
H -0.0522 2.1744 -5.6659
O -0.9066 2.4457 -3.7927
C -0.3720 1.3727 -3.1893
O 0.6672 0.8674 -3.5265
H 1.4037 -1.7306 -0.1952
C -0.3484 -1.1101 6.0395
H -0.6304 -1.0019 7.0570
C 1.0923 -1.6369 0.8355
C 0.1054 -0.7077 1.1853
H 1.7924 -2.9212 3.8988
C -1.2643 0.8796 -2.0762
C -0.5702 0.1430 0.1973
>>>
(end of the data)
Northern Lights Donors Choose Giving Page - works to support projects in the northern U.S.
Special Acts for Special Kids - supports projects in U.S.
Reading is FUNdamental - Supports book and literacy based projects
#Team 37 - supports never been funded teachers with less than $100 to go.
Costume Box - supports teachers for costumes and the arts
FaerieFive - supports all projects
Heart of Texas - supports projects in Texas
Just Because you Care - Supports all projects
Hand in Hand Giving page - Supports all projects
Memories and Milestones - Supports all projects
Supporting Excellence in Education - Supports all projects
<<<
## Geometry, calculated (gas phase, Å, at the energy minimum)

### CP(C)c1cc(/N=N/[C@@H]2CC[C@H]3NC[C@H](N)[C@@H]23)[nH]n1, C12H21N6P

Rotational constants (GHz): 0.940, 0.119, 0.112

40
C12H21N6P
H 4.41 -1.34 -0.52
N 4.58 -0.86 1.51
C 2.94 1.16 -1.09
H 4.42 1.52 0.43
C 2.50 -0.72 0.37
C 4.03 -0.59 0.18
C -1.57 0.81 -0.63
H -2.95 1.99 0.60
C 3.57 -0.40 2.46
H -5.62 0.69 1.21
H 2.81 2.21 -1.30
H 2.07 -1.52 -0.23
C 4.26 0.82 -0.39
N -1.81 0.04 -1.72
H -7.09 0.17 0.39
C -6.00 0.18 0.33
H 1.82 1.32 0.76
H 5.12 0.88 -1.05
H 5.48 -0.41 1.65
H 3.07 -2.88 1.86
H 3.78 -0.77 3.47
H 2.84 0.60 -2.02
H 1.40 -0.53 2.24
N -3.12 0.01 -2.04
C -3.72 0.79 -1.14
H 2.00 -2.64 3.06
H -5.61 -1.07 -2.27
H 3.47 0.70 2.51
C -6.01 -0.08 -2.47
C -2.78 1.33 -0.23
N 2.18 -2.45 2.08
H -5.64 0.25 -3.44
N -0.31 1.02 -0.06
C 1.92 0.63 -0.08
H -5.63 -0.84 0.30
C 2.30 -1.01 1.86
N 0.61 0.43 -0.69
P -5.51 1.12 -1.18
H -1.13 -0.47 -2.25
H -7.09 -0.11 -2.50

### OB(O)/C=C/CCc1ccccc1, C10H13BO2

Rotational constants (GHz): 1.136, 0.465, 0.387

26
C10H13BO2
C -0.41 -0.57 -2.07
H 1.99 -0.03 -0.90
H -0.03 -3.26 2.44
C 0.27 0.73 -1.78
C -0.38 -2.31 2.08
C -0.78 -2.16 0.76
H 0.30 -1.39 -1.92
H -0.15 -1.33 3.98
C -1.32 0.14 1.16
H -1.68 1.10 0.80
C -1.26 -0.94 0.28
C -0.92 0.00 2.49
H -0.73 -0.59 -3.11
C -0.45 -1.22 2.95
H 1.86 4.19 -0.99
B 2.06 2.27 -0.86
H -2.32 0.05 -1.28
H -2.16 -1.68 -1.50
C 1.46 0.88 -1.19
O 3.24 2.44 -0.19
C -1.64 -0.79 -1.16
O 1.39 3.40 -1.25
H -0.98 0.85 3.16
H 3.65 1.61 0.06
H -0.73 -3.01 0.09
H -0.29 1.63 -2.05

### CC(=O)C/N=C/C=C\c1ccc(F)cc1, C12H12FNO

Rotational constants (GHz): 0.991, 0.300, 0.240

27
C12H12FNO
H -4.62 2.03 1.23
C 2.32 -0.94 -1.80
H -0.46 2.38 2.08
C 2.97 -0.25 -0.60
H -0.88 -3.14 -0.77
H 4.67 0.92 -0.03
C -1.27 1.79 1.69
H 0.07 -0.20 -0.99
H -0.07 0.08 1.25
C -1.07 0.50 1.21
C -0.92 -2.09 -0.51
C -3.42 0.30 0.75
C 0.20 -1.29 -0.99
C -2.14 -0.25 0.71
C -3.64 1.59 1.22
O 2.39 -0.10 0.45
H 3.08 -1.47 -2.36
C -1.96 -1.62 0.20
C 4.37 0.26 -0.84
H -2.77 -2.31 0.42
H 4.43 0.78 -1.80
H 5.05 -0.59 -0.88
N 1.27 -1.84 -1.41
H -4.26 -0.28 0.39
F -2.75 3.56 2.13
C -2.55 2.31 1.67
H 1.95 -0.12 -2.44

### CC(=O)C/N=C\C=C\c1ccc(F)cc1, C12H12FNO

Rotational constants (GHz): 1.493, 0.223, 0.200

27
C12H12FNO
H -0.93 1.57 0.49
C 0.94 2.52 -2.17
C 0.46 1.69 -1.16
H 1.62 0.00 -1.86
C 0.48 3.82 -2.33
H 0.83 -3.19 2.82
H 0.15 -0.23 0.82
H 1.69 2.14 -2.86
H -2.50 -3.98 1.20
C 0.77 -0.52 -0.02
H 1.90 -2.11 -0.94
N 1.25 -2.78 0.84
H 0.71 -1.46 2.44
C 1.34 -1.86 -0.05
C -1.00 3.49 -0.43
F -0.94 5.54 -1.58
O -1.71 -1.65 1.85
C -1.46 -4.01 1.52
H -1.37 -4.62 2.42
C 0.99 0.34 -1.04
H -0.83 -4.46 0.75
H 0.85 4.47 -3.11
C -0.48 4.28 -1.44
H -1.75 3.89 0.23
C -0.97 -2.62 1.82
C -0.52 2.20 -0.29
C 0.52 -2.47 2.07

### C=C/C=N\SC, C4H7NS

Rotational constants (GHz): 12.106, 1.337, 1.213

13
C4H7NS
C 0.31 -0.97 1.37
C -0.65 -0.02 0.83
N -0.61 0.58 -0.31
H 0.10 2.41 -2.32
H -1.52 0.21 1.44
H 1.18 -1.22 0.78
H 0.91 1.31 -3.45
S 0.69 0.30 -1.35
H -0.74 -1.29 3.17
H -0.80 1.06 -3.06
C 0.16 1.39 -2.67
C 0.13 -1.53 2.58
H 0.84 -2.23 2.98

### C#Cc1ccc(S)o1, C6H4OS

Rotational constants (GHz): 5.142, 0.990, 0.834

12
C6H4OS
C 2.24 -1.99 1.33
H -0.73 2.04 -1.69
H 2.92 -2.64 1.82
H 1.75 1.01 -1.10
C -0.49 1.21 -1.05
C 0.80 0.68 -0.74
C 0.58 -0.36 0.12
O -0.75 -0.52 0.35
H -3.28 0.89 0.90
C 1.47 -1.24 0.78
S -3.13 0.47 -0.36
C -1.39 0.45 -0.36


**Computed reaction enthalpies from bond strengths (gas phase, 298.15 K, bond dissociation enthalpies in kcal/mol, ±0.5 kcal/mol)**
>>>
It's a Jungle Out There on Donorschoose - Supports all projects
Georgia Peaches on Donors Choose - Supports projects in Georgia and other great states
Furry Friends Donors Choose Giving page - Supports all projects
Projects to Lead the Way - Supports all projects
All About the Kids on Donors Choose - Supports all projects
And How are The Children - Supports all projects
Supporting School Counselors - Supports school counselors
Sweet Home Alabama - Supports projects for Alabama teachers but saves space for other teachers too.
Writing a Donors Choose project is fairly easy. The key is to keep your project small, be sure to donate to yourself, be sure to get as many donations as you can in the first 7 days and always be sure to promote your project. Don't just post and hope it will get funded, you have to work at it too. Remember to pay it forward to teachers. Please check out Southern Hospitality's page for helpful tips. These tips are very useful and will help you get your project funded.